**Input**
+++
Computed geometry and vibrations (gas phase, Å, at the energy minimum)

C=CN(C#N)N/C(=N\OC(=O)O)c1nn[nH]n1, C6H6N8O3:

23
C=CN(C#N)N/C(=N\OC(=O)O)c1nn[nH]n1 C6H6N8O3
H -3.93 -1.31 1.42
N -2.93 -1.24 1.38
N -0.89 1.23 -1.11
H -1.31 3.12 -0.36
C -1.03 -0.94 0.72
H 1.34 1.70 0.37
N -2.90 1.29 -2.60
O 4.39 -1.21 -1.10
N -0.94 -1.29 2.02
C 0.58 2.47 0.35
N -2.16 -1.48 2.43
N -2.29 -0.90 0.28
H 0.75 3.36 0.93
C 0.13 -0.66 -0.13
O 2.24 -0.89 -0.72
C 3.46 -1.48 -0.42
C -0.55 2.35 -0.34
H 0.85 0.39 -1.69
N 1.21 -1.29 0.16
H 2.53 -2.32 0.96
C -1.96 1.24 -1.92
O 3.44 -2.30 0.61
N -0.02 0.16 -1.23

Vibrational wavenumbers, cm⁻¹: 24, 40, 42, 51, 69, 82, 97, 144, 160, 185, 208, 278, 302, 334, 349, 380, 475, 515, 543, 587, 611, 624, 640, 674, 684, 698, 714, 738, 748, 771, 783, 875, 881, 962, 981, 995, 1034, 1058, 1084, 1119, 1201, 1208, 1252, 1256, 1285, 1312, 1360, 1376, 1412, 1456, 1488, 1502, 1577, 1693, 1712, 1915, 2296, 3176, 3218, 3276, 3543, 3617, 3647
Zero-point energy: 96.2 kcal/mol
Entropy at 298.15 K (vibrations below 60 cm^-1 counted as 60): 534.7 J/(mol K)
Rotational constants (GHz): 0.638, 0.340, 0.260

CC1(Br)CN(CC(=O)[C@@]2(NN)CCCSC2)C1, C11H20BrN3OS:

37
CC1(Br)CN(CC(=O)[C@@]2(NN)CCCSC2)C1 C11H20BrN3OS
H 1.12 0.72 -0.81
H -2.82 2.92 2.70
C -0.58 -0.12 0.17
H -2.48 0.39 2.04
H 2.00 -3.77 -2.79
H -1.12 4.25 1.49
C 0.64 -2.26 -3.44
C 0.62 -0.24 -0.73
H -1.80 2.17 0.40
H 1.33 -0.91 -0.21
H -1.27 -0.64 2.77
H 2.25 -0.55 2.34
C -1.48 0.38 2.45
C 1.39 -1.01 -2.95
S -1.40 1.43 3.91
N 0.26 -0.72 -2.04
C -0.21 -2.11 -2.17
H 0.17 3.46 2.36
H 1.01 -0.48 3.39
H -1.29 -2.22 -2.25
C 1.41 -3.53 -3.67
H -0.10 2.50 0.09
H 2.30 -1.31 -2.41
H 0.99 1.54 2.56
C -0.83 3.30 1.95
H -1.77 3.76 3.85
O -1.62 -0.70 -0.07
N 0.91 0.82 1.84
C -1.79 2.99 3.08
H 2.08 -3.43 -4.52
C -0.81 2.22 0.87
N 1.25 -0.45 2.40
H 1.63 -0.23 -3.67
C -0.47 0.82 1.38
H 0.17 -2.76 -1.38
H 0.73 -4.36 -3.87
Br -0.41 -1.85 -5.04

Vibrational wavenumbers, cm⁻¹: 18, 32, 48, 70, 96, 113, 136, 157, 165, 192, 235, 244, 268, 284, 291, 303, 305, 310, 336, 344, 379, 390, 416, 461, 490, 512, 538, 596, 648, 686, 710, 748, 803, 817, 835, 847, 851, 871, 899, 937, 956, 974, 983, 988, 998, 1001, 1034, 1066, 1096, 1103, 1105, 1127, 1145, 1159, 1175, 1184, 1198, 1217, 1225, 1226, 1258, 1267, 1291, 1296, 1300, 1322, 1324, 1334, 1356, 1383, 1388, 1406, 1418, 1461, 1466, 1469, 1484, 1488, 1494, 1494, 1498, 1515, 1528, 1672, 1770, 2924, 2960, 2972, 3034, 3035, 3038, 3040, 3076, 3077, 3086, 3093, 3104, 3112, 3114, 3130, 3132, 3144, 3447, 3486, 3569
Zero-point energy: 196.7 kcal/mol
Entropy at 298.15 K (vibrations below 60 cm^-1 counted as 60): 574.8 J/(mol K)
Rotational constants (GHz): 0.918, 0.117, 0.113

-----

# Computed geometry (gas phase, Å, at the energy minimum)

## CCCN(C)c1ccc2cnncc2c1B(O)O, C12H16BN3O2

34
CCCN(C)c1ccc2cnncc2c1B(O)O
C -0.157 -3.852 -0.592
C -0.412 -2.420 -1.042
C 0.884 -1.620 -1.053
N 0.759 -0.201 -1.440
C 0.404 -0.037 -2.844
C -0.017 0.564 -0.507
C -1.362 0.874 -0.823
C -2.150 1.566 0.056
C -1.618 1.959 1.297
C -2.386 2.657 2.264
N -1.942 3.045 3.428
N -0.642 2.774 3.753
C 0.127 2.136 2.905
C -0.281 1.668 1.616
C 0.566 0.974 0.695
B 2.127 0.792 0.926
O 2.669 0.967 2.166
O 2.961 0.495 -0.100
H 0.541 -4.355 -1.261
H -1.079 -4.430 -0.576
H 0.268 -3.873 0.411
H -0.862 -2.424 -2.037
H -1.126 -1.941 -0.370
H 1.598 -2.076 -1.742
H 1.335 -1.655 -0.061
H 1.186 -0.498 -3.446
H -0.549 -0.494 -3.124
H 0.364 1.024 -3.084
H -1.775 0.549 -1.766
H -3.179 1.800 -0.186
H -3.422 2.898 2.051
+++

**To do**
Keep only the lines further up with "Vibrational".

**Result**
Vibrational wavenumbers, cm⁻¹: 24, 40, 42, 51, 69, 82, 97, 144, 160, 185, 208, 278, 302, 334, 349, 380, 475, 515, 543, 587, 611, 624, 640, 674, 684, 698, 714, 738, 748, 771, 783, 875, 881, 962, 981, 995, 1034, 1058, 1084, 1119, 1201, 1208, 1252, 1256, 1285, 1312, 1360, 1376, 1412, 1456, 1488, 1502, 1577, 1693, 1712, 1915, 2296, 3176, 3218, 3276, 3543, 3617, 3647
Vibrational wavenumbers, cm⁻¹: 18, 32, 48, 70, 96, 113, 136, 157, 165, 192, 235, 244, 268, 284, 291, 303, 305, 310, 336, 344, 379, 390, 416, 461, 490, 512, 538, 596, 648, 686, 710, 748, 803, 817, 835, 847, 851, 871, 899, 937, 956, 974, 983, 988, 998, 1001, 1034, 1066, 1096, 1103, 1105, 1127, 1145, 1159, 1175, 1184, 1198, 1217, 1225, 1226, 1258, 1267, 1291, 1296, 1300, 1322, 1324, 1334, 1356, 1383, 1388, 1406, 1418, 1461, 1466, 1469, 1484, 1488, 1494, 1494, 1498, 1515, 1528, 1672, 1770, 2924, 2960, 2972, 3034, 3035, 3038, 3040, 3076, 3077, 3086, 3093, 3104, 3112, 3114, 3130, 3132, 3144, 3447, 3486, 3569



A decadência do estilo como decadência da alma

Segundo a filosofia estoica de Sêneca, o Jovem (4 a.C.-65 d.C.)

What are the symptoms of an aging Culture? What are the reasons for the decline of a Civilization? Stoicism, one of the most powerful classical philosophies offers timeless considerations. In the Epistulae Morales ad Lucilium there are letters that relate the decline of style to the decline of the soul, main theme of this paper.

Artigo em construção


A tradução como imersão no Tempo e no Espaço

A Literatura de Ramon Llull (1232-1316)

The act of translating is the spiritual incorporation into the world of the writer who has translated. The concept of “understanding” is fundamental to the translator’s aim to feel the historical-linguistic universe of the literary work in the most appropriate way possible. After this, the transfer of the original words and ideas to the translated language is a process of pondering, in which the Past reemerges in all its verbal power.

Artigo em construção


A Cor e o Esplendor, o Sorriso e a Música

O Pórtico da Glória (1168-1188) da Catedral de Santiago de Compostela

Analysis of the style, shapes, musicality, colors and characters represented in the Portico of Glory of the Cathedral of Santiago de Compostela, Galicia, Romanic Masterpiece by Master Mateo (fl.1161-1227), architect and sculptor in the service of Ferdinand II (c.1137-1188), King of León and Galicia.

Artigo em construção


O Descendimento

Novas expressões corporais na Arte italiana, nórdica e catalã

As the Middle Ages acquired new delicate body expressions in Art with Gothic, the artists felt more at ease to experience new gestures of the human body. For that, Christ continued to be the aesthetic reference. The theme of the Descent from the Cross served as the basis for this bodily experimentalism. Our proposal is to ascertain the different nuances of these new expressions between 14th and 15th centuries.

Artigo em construção


O Reino do Espírito na transcendência da imagem de Cristo

O Bom Pastor na Arte Paleocristã (sécs. III-IV)

The aim of this paper is to analyse the iconographic theme of the Good Shepherd in Paleochristian Art and the reasons for its popularity above all in the sculptural sarcophagus art of the period.

Artigo em construção


A felicidade no amor aos livros

Da Grécia a Santo Isidoro de Sevilha e a São Bonifácio

Study on Education founded on the Spirit based on the Western bookish tradition, on the love of the printed word. Its trajectory from Greece and Rome and its dissemination of Christianity, with the leading role of the Catholic Church. From the first Christian religious to the tradition founded by Benedict of Nursia (480-547) and Cassiodorus (c.485-585), to Saint Boniface OSB (c.672-754) and the Encyclopedism of Isidore of Seville (c.560-636).


Flechas de ouro o Amor todas lançou!

Ausiàs March (c.1397-1439) e as vítimas do Amor

Analysis of Poem (Dictat) LXXIX by the Valencian poet Ausiàs March (c.1397-1439) in which March develops the classic allegory of the arrows of Love to make a poetic meditation on the authentic love of lovers from the Past. For this, the song I love with mind and heart, by the Gascon troubadour Guiraut de Calanson (fl.1202-1212), is also analyzed, in which he also makes an allegory of love (and cites the arrows), in addition to the source origin of the whole tradition: Ovid’s Metamorphoses.


O Triunfo da Morte (c.1562) de Bruegel, o Velho (c.1525-1569)

Uma leitura sonora do macabro espetáculo artístico

Analysis of the macabre themes exposed in the famous painting The Triumph of Death (c.1562), by Bruegel the Elder (c.1525-1569). My interpretive proposal is to appreciate the images from the musical suggestions that the artist represents, and that the density of the drama of existence in the face of death can be understood more profoundly with the confrontation of the painting’s images with the musicality of the instruments and the sound of scenes.


Ética e Estética da Música

Na filosofia de Ramon Llull (1232-1316)

Brief exposition of the importance of Music in Western aesthetic thought. Since Plato, and later, in the Middle Ages, San Isidore of Seville, Guido of Arezzo and Ramon Llull, all had thinkers who did meditations on the importance of the aesthetics of harmonic sounds for human existence. In relation to Llull, we deal with the subject from the works Doctrina pueril (c.1274-1276), Fèlix o el Libre de meravelles (c.1289), Arbre de Ciència (c.1295-1296), Ars generalis ultima (c.1305), Ars brevis (1308) and especially, the Libre de contemplació en Déu (c.1273-1274).
